Dishing it out
October 14, 2008
Spitting in food is so passe. A book of waiters' rants lifts the lid on their revenge tactics.
By Kirsten Lawson.
EAT, drink and be wary. Waiter Rant is the kind of inside expose that can put you off eating out. It paints a picture of an industry rife with rip-offs and insincerity, where waiters are not so much out to look after you as to extract money, hoodwink and exact revenge.
Waiter Rant
is a book by New York waiter Steve Dublanica, which grew out of his popular blog, It gives the lowdown on the upmarket end of New York eating, where the main preoccupation of the waiting staff at his Italian restaurant seems to be how much they can make in tips.
And if you upset your waiter, watch out.
/*
Acidities (calculated, isolated molecules, 298.15 K, ±0.02 eV)

CC(=O)C(=N)CC1CO1:

| ion formed | atom | deprotonation enthalpy (eV) |
| --- | --- | --- |
| [CH2-]C(=O)C(=N)CC1CO1 | C | 15.257 |

COCOC(=O)C(O)NC(C)=O:

| ion formed | atom | deprotonation enthalpy (eV) |
| --- | --- | --- |
| COCOC(=O)C(O)[N-]C(C)=O | N | 15.025 |
| COCOC(=O)C([O-])NC(C)=O | O | 15.244 |
| COCOC(=O)[C-](O)NC(C)=O | C | 15.630 |
| [CH2-]C(=O)NC(O)C(=O)OCOC | C | 15.648 |

NC(=O)c1cc(O)no1:

| ion formed | atom | deprotonation enthalpy (eV) |
| --- | --- | --- |
| NC(=O)c1cc([O-])no1 | O | 14.608 |
| [NH-]C(=O)c1cc(O)no1 | N | 15.145 |

CC(CC=O)c1ccc(N)cc1:

| ion formed | atom | deprotonation enthalpy (eV) |
| --- | --- | --- |
| CC([CH-]C=O)c1ccc(N)cc1 | C | 15.604 |
| CC(CC=O)c1ccc([NH-])cc1 | N | 15.755 |

CC(=O)CCC(=N)OCS:

| ion formed | atom | deprotonation enthalpy (eV) |
| --- | --- | --- |
| CC(=O)CCC(=N)OC[S-] | S | 14.809 |
| CC(=O)[CH-]CC(=N)OCS | C | 15.348 |
| [CH2-]C(=O)CCC(=N)OCS | C | 15.514 |

CCCNC(=O)c1cccc(CC)c1:

| ion formed | atom | deprotonation enthalpy (eV) |
| --- | --- | --- |
| CCC[N-]C(=O)c1cccc(CC)c1 | N | 15.303 |

Cc1ccc(O)cc1:

| ion formed | atom | deprotonation enthalpy (eV) |
| --- | --- | --- |
| Cc1ccc([O-])cc1 | O | 15.203 |

CC(C)C1CC(=O)N(CN)C1:

| ion formed | atom | deprotonation enthalpy (eV) |
| --- | --- | --- |
| CC(C)C1[CH-]C(=O)N(CN)C1 | C | 16.035 |
| CC(C)C1CC(=O)N(C[NH-])C1 | N | 16.577 |

CCNC(=O)Cc1ccc(F)cc1:

| ion formed | atom | deprotonation enthalpy (eV) |
| --- | --- | --- |
| CC[N-]C(=O)Cc1ccc(F)cc1 | N | 15.360 |
| CCNC(=O)[CH-]c1ccc(F)cc1 | C | 15.515 |

N=C(O)Cc1ccc([N+](=O)[O-])cc1:

| ion formed | atom | deprotonation enthalpy (eV) |
| --- | --- | --- |
| N=C([O-])Cc1ccc([N+](=O)[O-])cc1 | O | 14.619 |

N#CNC(=S)N[N+](=O)[O-]:

| ion formed | atom | deprotonation enthalpy (eV) |
| --- | --- | --- |
| N#C[N-]C(=S)N[N+](=O)[O-] | N | 13.352 |
| N#CNC(=S)[N-][N+](=O)[O-] | N | 13.357 |

* * *

Acidities (computed, isolated molecules, 298.15 K, ±3 kJ/mol):

CC(=O)Oc1ccc(-c2ccccc2)c(S)c1:

ion formed: atom | deprotonation enthalpy (kJ/mol)
CC(=O)Oc1ccc(-c2ccccc2)c([S-])c1: S | 1392
[CH2-]C(=O)Oc1ccc(-c2ccccc2)c(S)c1: C | 1499

CC(=O)Oc1ccc(C(C)(C)C)cc1CN:

[CH2-]C(=O)Oc1ccc(C(C)(C)C)cc1CN: C | 1505
CC(=O)Oc1ccc(C(C)(C)C)cc1C[NH-]: N | 1602

* * *

Conformers, computed (gas phase, atoms numbered as in the SMILES, hydrogens last, ±0.4 kJ/mol):

**O=C(/C=C/C(O)O)Oc1ccccc1**

conformer  shape                                                                                      energy above the lowest (kJ/mol)
1          O1-C2-C3-C4 -1°; C3-C4-C5-O6 0°; C4-C5-O6-H18 -179°; C4-C5-O7-H19 -56°; O1-C2-O8-C9 -1°    0.00
2          O1-C2-C3-C4 -1°; C3-C4-C5-O6 16°; C4-C5-O6-H18 59°; C4-C5-O7-H19 176°; O1-C2-O8-C9 1°      1.23
3          O1-C2-C3-C4 -180°; C3-C4-C5-O6 0°; C4-C5-O6-H18 180°; C4-C5-O7-H19 -56°; O1-C2-O8-C9 1°    2.04
4          O1-C2-C3-C4 -177°; C3-C4-C5-O6 -124°; C4-C5-O6-H18 57°; C4-C5-O7-H19 179°; O1-C2-O8-C9 1°  2.49
5          O1-C2-C3-C4 -2°; C3-C4-C5-O6 -108°; C4-C5-O6-H18 -57°; C4-C5-O7-H19 -180°; O1-C2-O8-C9 0°  4.17

**OB(O)N1CCCN1**

conformer  shape                                                   energy above the lowest (kJ/mol)
1          H9-O1-B2-O3 0°; O1-B2-O3-H10 177°; O1-B2-N4-C5 -19°     0.00
2          H9-O1-B2-O3 -175°; O1-B2-O3-H10 -177°; O1-B2-N4-C5 23°  13.36
3          H9-O1-B2-O3 1°; O1-B2-O3-H10 0°; O1-B2-N4-C5 -8°        31.35
*/
The page goes on here.
Waiters do spit in food, Dublanica writes, although he prefers psychological revenge and power plays. Like embarrassing you by pretending your credit card has a problem, engaging in subtle put-downs in front of your dining companions, losing your reservation, seating you next to the men's room and much worse. These tactics are usually reserved, it seems, for truly objectionable, abusive customers. But if you don't tip properly, watch out.
More commonly, it's a game of subtle manipulation. When you ask what's good in a restaurant, the waiter will point you to the dish that the chef wants to move - because there is too much of it, or it's in danger of going off.
"A good server can make a customer order anything he or she feels like selling," Dublanica says, recounting an exchange with a customer who wanted pollo cardinale.
" 'Pollo cardinale's usually served in autumn, sir," I explain. 'To celebrate new year's, the chef's offering the traditional winter dishes he grew up with in Tuscany.' My explanation is complete and utter bullshit." The most difficult customers are foodies, who want to know whether the salmon is farmed, the fish frozen, the chicken free-range, the balsamic fancy.
"Foodies are usually middle-aged people who fancy themselves (as) experts on food, wine and the finer points of table service," he writes. "There's nothing wrong with being a gourmand, but foodies are not gourmands. They're gourmand wannabes. Foodies think they can watch one TV show and become the food critic for the New York Times."
Another revelation in the book is the amount of information restaurants hold on their diners. Their databases help them track not only birthdays, favourite waiters and special requests, but also record addresses, credit card details, and allow staff to keep notes on people - how good you are at tipping, how long you take to eat, whether they like you or not.
"Here's a dining tip: if you never get the table you want at your favourite restaurant, or if reservations on a special day are always hard to come by, someone at that restaurant doesn't like you," he reveals.
How to be a good customer:
- Make reservations and keep them. On a Friday or Saturday night it's not unusual for 20% of a restaurant's reservations not to show up. Not only is that rude, it hurts the restaurant's bottom line, forcing management to overbook. If you've ever wondered why your table's never ready when you show up for your reservation on time, that's usually the reason.
(simulation data from elsewhere)
=====
Tautomeric equilibria, computed (gas phase, 298.15 K, ±2 kJ/mol):

| tautomer A | tautomer B | ΔH (A to B) (kJ/mol) | ΔG (A to B) (kJ/mol) |
| --- | --- | --- | --- |
| N#CCNC(=O)OCCN | N#CCN=C(O)OCCN | 72.3 | 70.8 |
| CC(=O)OCOC(=O)c1cccc(C)c1 | C=C(O)OCOC(=O)c1cccc(C)c1 | 104.1 | 109.5 |
| CC(CC(F)F)OC(=O)Cc1ccncc1 | CC(CC(F)F)OC(O)=Cc1ccncc1 | 90.6 | 91.4 |
| CC(CC(F)F)OC(=O)Cc1ccncc1 | CC(CC(F)F)OC(=O)C=C1C=CNC=C1 | 41.2 | 40.6 |
| NC(=O)c1cnsc1Cl | N=C(O)c1cnsc1Cl | 49.7 | 52.1 |
| COc1n[nH]nc1C(O)NN | COc1[nH]nnc1C(O)NN | 16.1 | 18.8 |
| COc1n[nH]nc1C(O)NN | COc1nn[nH]c1C(O)NN | 10.0 | 12.2 |
| N#CC(CC=O)C(=O)NCC1CC1 | N#CC(C=CO)C(O)=NCC1CC1 | 109.6 | 110.0 |
| N#CC(CC=O)C(=O)NCC1CC1 | N#CC(CC=O)=C(O)NCC1CC1 | 55.9 | 56.4 |
| N#CC(CC=O)C(=O)NCC1CC1 | N#CC(CC=O)C(O)=NCC1CC1 | 65.6 | 68.7 |
| N#CC(CC=O)C(=O)NCC1CC1 | N#CC(C=CO)=C(O)NCC1CC1 | 84.0 | 89.6 |
| CP(C)C=CC=CN | CP(C)C=CCC=N | 21.8 | 21.5 |
| CC(=O)NCCC(C)CO | CC(O)=NCCC(C)CO | 48.2 | 54.4 |
| CC(=O)NCCC(C)CO | C=C(O)NCCC(C)CO | 100.4 | 106.6 |

* * *

**Calculated conformers of OB(O)[C@@H](Cl)Cc1ccncc1 (isolated molecules, atoms numbered as in the SMILES, hydrogens last, from a machine-learned potential, ±0.4 kJ/mol)**

conformer: shape | ΔE (kJ/mol)
- 1: H13-O1-B2-O3 180°; O1-B2-O3-H14 0°; O1-B2-C4-Cl5 -2°; B2-C4-C6-C7 -58°; C4-C6-C7-C8 85° | 0.0
- 2: H13-O1-B2-O3 0°; O1-B2-O3-H14 173°; O1-B2-C4-Cl5 -137°; B2-C4-C6-C7 77°; C4-C6-C7-C8 -107° | 10.8
- 3: H13-O1-B2-O3 -177°; O1-B2-O3-H14 -178°; O1-B2-C4-Cl5 176°; B2-C4-C6-C7 70°; C4-C6-C7-C8 72° | 12.5
- 4: H13-O1-B2-O3 2°; O1-B2-O3-H14 -3°; O1-B2-C4-Cl5 93°; B2-C4-C6-C7 68°; C4-C6-C7-C8 79° | 21.0
=====
Back to the piece.
- If you're going to be late for your reservation, please call. After half an hour you might not get the special table you requested, but you'll still get in. An hour late? Don't even bother.
- Never say, I'm friends with the owner. Restaurant owners don't have friends. This marks you as a clueless poseur the moment you walk in the door.
- Leave your children at home if possible.
- Be polite. Say please and thank you.
- Never say, Do you know who I am? "Why? Did you forget who you are?"
The page is interrupted here by calculated results:
/*
# Reaction enthalpies from bond strengths (calculated, gas phase, 298.15 K, bond dissociation enthalpies in kJ/mol, from a machine-learned potential, ±2 kJ/mol)

CS(=O)(=O)c1ccc(C=O)s1 + chlorine, ClCl → O=CCl + CS(=O)(=O)c1ccc(Cl)s1: ΔH -83.1 kJ/mol
  broken: C-C in CS(=O)(=O)c1ccc(C=O)s1 428.9, Cl-Cl in chlorine, ClCl 242.0
  formed: C-Cl in O=CCl 347.1, C-Cl in CS(=O)(=O)c1ccc(Cl)s1 406.9


Heats of reaction, calculated (gas phase, 298.15 K, from a machine-learned potential, ±3 kJ/mol)

reaction: heat of reaction (kJ/mol) | ΔG (kJ/mol)
- FC(F)(F)Oc1cc[nH]c1S + O[N+](=O)[O-] → O=[N+]([O-])c1c[nH]c(S)c1OC(F)(F)F + O: -105 | -98
- FC(F)(F)Oc1cc[nH]c1S + ClCl → FC(F)(F)Oc1c(Cl)c[nH]c1S + Cl: -105 | -102
- FC(F)(F)Oc1cc[nH]c1S + ClCl → FC(F)(F)Oc1cc(Cl)[nH]c1S + Cl: -109 | -108
- FC(F)(F)Oc1cc[nH]c1S + O[N+](=O)[O-] → O=[N+]([O-])c1cc(OC(F)(F)F)c(S)[nH]1 + O: -119 | -113
- N#Cc1ccc(C(N)C(=O)O)cc1 + O → NC(=O)c1ccc(C(N)C(=O)O)cc1: -73 | -26
- N#Cc1ccc(C(N)C(=O)O)cc1 + O[N+](=O)[O-] → N#Cc1ccc(C(N)C(=O)O)c([N+](=O)[O-])c1 + O: -108 | -97
- N#Cc1ccc(C(N)C(=O)O)cc1 + C → CC(=O)O + N#Cc1ccc(CN)cc1: 10 | -3
- N#Cc1ccc(C(N)C(=O)O)cc1 + CO → COC(=O)C(N)c1ccc(C#N)cc1 + O: -22 | -17
- OB(O)n1cnnc1O + O[N+](=O)[O-] → O=[N+]([O-])c1nnc(O)n1B(O)O + O: -48 | -42
- OB(O)n1cnnc1O + ClCl → OB(O)n1c(O)nnc1Cl + Cl: -98 | -96
- CC(C)(C)C(N)C(=O)OCBr + ClCl → CC(C)(CCl)C(N)C(=O)OCBr + Cl: -108 | -104
- CC(C)(C)C(N)C(=O)OCBr + Cl → CC(C)(C)C(N)C(=O)OCCl + Br: 6 | 6
- CC(C)(C)C(N)C(=O)OCBr + C → CC(N)C(C)(C)C + O=COCBr: 52 | 40
- CC(C)(C)C(N)C(=O)OCBr + O → CC(C)(C)C(N)C(=O)O + OCBr: 6 | -2
- NC(=O)c1cncc(Br)c1 + C → Cc1cncc(Br)c1 + NC=O: 28 | 15
- NC(=O)c1cncc(Br)c1 + O[N+](=O)[O-] → NC(=O)c1cc(Br)cnc1[N+](=O)[O-] + O: -101 | -95
- NC(=O)c1cncc(Br)c1 + Cl → NC(=O)c1cncc(Cl)c1 + Br: 5 | 5
- NC(=O)c1cncc(Br)c1 + ClCl → NC(=O)c1cncc(Br)c1Cl + Cl: -102 | -99
- NCN1CCOCC1 + ClCl → NCN1CCOC(Cl)C1 + Cl: -137 | -134
- NCN1CCOCC1 + ClCl → NC(Cl)N1CCOCC1 + Cl: -154 | -152
*/
- Do not snap your fingers to get the waiter's attention. Remember, we have shears that cut through bone in the kitchen.
- Do not use your mobile phone in the restaurant. Unless you're a heart-transplant surgeon on standby, turn it off.
- Please make your server go through the specials only once.
- When ordering wine, don't sniff the cork.
- The secret to being treated like a regular customer? Be a regular customer.
- If you can't afford to tip, you can't afford to eat in the restaurant.
From Waiter Rant
. Behind the scenes of eating out by A.Waiter. John Murray. $35.
This story was found at:
October 14, 2008
Spitting in food is so passe. A book of waiters' rants lifts the lid on their revenge tactics.
By Kirsten Lawson.
EAT, drink and be wary. Waiter Rant is the kind of inside expose that can put you off eating out. It paints a picture of an industry rife with rip-offs and insincerity, where waiters are not so much out to look after you as to extract money, hoodwink and exact revenge.
Waiter Rant
And if you upset your waiter, watch out.
Waiters do spit in food, Dublanica writes, although he prefers psychological revenge and power plays. Like embarrassing you by pretending your credit card has a problem, engaging in subtle put-downs in front of your dining companions, losing your reservation, seating you next to the men's room and much worse. These tactics are usually reserved, it seems, for truly objectionable, abusive customers. But if you don't tip properly, watch out.
More commonly, it's a game of subtle manipulation. When you ask what's good in a restaurant, the waiter will point you to the dish that the chef wants to move - because there is too much of it, or it's in danger of going off.
"A good server can make a customer order anything he or she feels like selling," Dublanica says, recounting an exchange with a customer who wanted pollo cardinale.
" 'Pollo cardinale's usually served in autumn, sir," I explain. 'To celebrate new year's, the chef's offering the traditional winter dishes he grew up with in Tuscany.' My explanation is complete and utter bullshit." The most difficult customers are foodies, who want to know whether the salmon is farmed, the fish frozen, the chicken free-range, the balsamic fancy.
"Foodies are usually middle-aged people who fancy themselves (as) experts on food, wine and the finer points of table service," he writes. "There's nothing wrong with being a gourmand, but foodies are not gourmands. They're gourmand wannabes. Foodies think they can watch one TV show and become the food critic for the New York Times."
Another revelation in the book is the amount of information restaurants hold on their diners. Their databases help them track not only birthdays, favourite waiters and special requests, but also record addresses, credit card details, and allow staff to keep notes on people - how good you are at tipping, how long you take to eat, whether they like you or not.
"Here's a dining tip: if you never get the table you want at your favourite restaurant, or if reservations on a special day are always hard to come by, someone at that restaurant doesn't like you," he reveals.
How to be a good customer:
- Make reservations and keep them. On a Friday or Saturday night it's not unusual for 20% of a restaurant's reservations not to show up. Not only is that rude, it hurts the restaurant's bottom line, forcing management to overbook. If you've ever wondered why your table's never ready when you show up for your reservation on time, that's usually the reason.
- If you're going to be late for your reservation, please call. After half an hour you might not get the special table you requested, but you'll still get in. An hour late? Don't even bother.
- Never say, I'm friends with the owner. Restaurant owners don't have friends. This marks you as a clueless poseur the moment you walk in the door.
- Leave your children at home if possible.
- Be polite. Say please and thank you.
- Never say, Do you know who I am? "Why? Did you forget who you are?"
- Do not snap your fingers to get the waiter's attention. Remember, we have shears that cut through bone in the kitchen.
- Do not use your mobile phone in the restaurant. Unless you're a heart-transplant surgeon on standby, turn it off.
- Please make your server go through the specials only once.
- When ordering wine, don't sniff the cork.
- The secret to being treated like a regular customer? Be a regular customer.
- If you can't afford to tip, you can't afford to eat in the restaurant.
From Waiter Rant
This story was found at: